What was the programme and what did it aim to do?
This study examines the impact of the Japanese Emergency Credit Guarantee (ECG) programme set up during the 2008 financial crisis. The ECG was one of the largest credit guarantee programmes across OECD countries, with almost £250bn of loans planned. In order to receive a guaranteed loan, small businesses filed an application with a government-backed credit guarantee corporation. If the firm received approval then banks could lend to the firm without risk (i.e. up to 100% of the loan was guaranteed). The aim of the programme was to increase credit availability and improve the performance of small firms.
-- calculated results --
~~~
Relaxed crystal structures (computed, ±6 kJ/mol per atom)

### CsVN2O8
Space group P2_12_12_1 (No. 19), 48 atoms in the conventional cell
Cell: a = 6.521 Å, b = 7.659 Å, c = 14.880 Å
Cs ×4 at 0.7518 0.6473 0.3437; neighbours 13 O at 3.04–4.00 Å
V ×4 at 0.3587 0.3163 0.4750; neighbours 5 O at 1.58–2.02 Å
N ×4 at 0.1307 0.6236 0.1609; neighbours 3 O at 1.22–1.31 Å
N ×4 at 0.3731 0.9840 0.3882; neighbours 3 O at 1.22–1.31 Å
O ×4 at 0.3101 0.4790 0.4130; neighbours 1 V at 1.58 Å, 2 Cs at 3.32–4.00 Å
O ×4 at 0.6187 0.3014 0.4812; neighbours 2 V at 1.70–1.92 Å, 1 Cs at 3.46 Å
O ×4 at 0.8281 0.0378 0.4134; neighbours 1 N at 1.31 Å, 1 V at 2.01 Å, 1 Cs at 3.20 Å
O ×4 at 0.0792 0.7770 0.1542; neighbours 1 N at 1.23 Å, 2 Cs at 3.04–3.67 Å
O ×4 at 0.1451 0.5430 0.2313; neighbours 1 N at 1.22 Å, 2 Cs at 3.16–3.30 Å
O ×4 at 0.6652 0.6485 0.1290; neighbours 1 N at 1.31 Å, 1 V at 2.02 Å, 1 Cs at 3.24 Å
O ×4 at 0.4152 0.9421 0.4657; neighbours 1 N at 1.23 Å, 2 Cs at 3.11–3.63 Å
O ×4 at 0.3648 0.8830 0.3246; neighbours 1 N at 1.22 Å, 2 Cs at 3.12–3.31 Å
Volume 185.8 Å³ per formula unit, formation energy -1367 kJ/mol

### Li2Zr2O5
Space group C2/c (No. 15), 36 atoms in the conventional cell
Cell: a = 9.101 Å, b = 6.480 Å, c = 7.544 Å, β = 114.10 °
Li ×8 at 0.4855 0.3009 0.0439; neighbours 4 O at 1.99–2.09 Å
Zr ×8 at 0.2516 0.9702 0.8793; neighbours 6 O at 2.03–2.16 Å
O ×4 at 0.2500 0.7500 0.5000; neighbours 2 Zr at 2.03 Å, 2 Li at 2.06 Å
O ×8 at 0.7796 0.1459 0.8704; neighbours 1 Li at 1.99 Å, 3 Zr at 2.12–2.16 Å
O ×4 at 0.5000 0.4756 0.7500; neighbours 2 Li at 2.09 Å, 2 Zr at 2.09 Å
O ×4 at 0.5000 0.0000 0.0000; neighbours 2 Li at 1.99 Å, 2 Zr at 2.07 Å
Volume 101.5 Å³ per formula unit, formation energy -2769 kJ/mol

### Li3FeOF3
Space group Imma (No. 74), 32 atoms in the conventional cell
Cell: a = 5.813 Å, b = 8.414 Å, c = 5.802 Å
Li ×4 at 0.0000 0.5000 0.0000; neighbours 4 F at 2.05 Å, 2 O at 2.11 Å
Li ×4 at 0.5000 0.5000 0.0000; neighbours 6 F at 2.05–2.11 Å
Li ×4 at 0.7500 0.7500 0.7500; neighbours 4 F at 1.94–2.02 Å, 2 O at 2.18 Å
Fe ×4 at 0.2500 0.2500 0.7500; neighbours 2 O at 1.93 Å, 4 F at 2.17 Å
O ×4 at 0.0000 0.7500 0.0298; neighbours 2 Fe at 1.93 Å, 4 Li at 2.11–2.18 Å
F ×4 at 0.0000 0.2500 0.4715; neighbours 4 Li at 1.94–2.11 Å, 2 Fe at 2.17 Å
F ×8 at 0.7500 0.5098 0.7500; neighbours 5 Li at 2.02–2.05 Å, 1 Fe at 2.19 Å
Volume 70.9 Å³ per formula unit, formation energy -2031 kJ/mol

### PuAl4
Space group Imma (No. 74), 20 atoms in the conventional cell
Cell: a = 4.397 Å, b = 6.176 Å, c = 13.679 Å
Pu ×4 at 0.5000 0.2500 0.1117; neighbours 13 Al at 3.02–3.10 Å, 6 Pu at 4.34–4.40 Å
Al ×4 at 0.0000 0.7500 0.3876; neighbours 6 Al at 2.85–2.93 Å, 3 Pu at 3.07–3.09 Å
Al ×4 at 0.0000 0.0000 0.0000; neighbours 2 Al at 2.72 Å, 4 Pu at 3.09 Å
Al ×8 at 0.5000 0.5255 0.3014; neighbours 7 Al at 2.61–2.93 Å, 3 Pu at 3.02–3.10 Å
Volume 92.9 Å³ per formula unit, formation energy -172 kJ/mol

### Mo3Co2
Space group R-3m (No. 166), 15 atoms in the conventional cell
Cell: a = 4.251 Å, c = 13.160 Å
Co ×6 at 0.6667 0.3333 0.6305; neighbours 11 Mo at 2.58–3.01 Å, 3 Co at 2.63 Å
Mo ×3 at 0.0000 0.0000 0.5000; neighbours 6 Mo at 2.62 Å, 8 Co at 2.67–3.00 Å
Mo ×6 at 0.6667 0.3333 0.4294; neighbours 7 Mo at 2.53–3.08 Å, 7 Co at 2.58–3.01 Å
Volume 68.7 Å³ per formula unit, formation energy 89 kJ/mol

### Pr31Ni64
Space group R3m (No. 160), 285 atoms in the conventional cell
Cell: a = 10.258 Å, c = 50.298 Å
~~~
What’s the evaluation challenge?
Evaluating the effect of credit guarantees is difficult because such programmes are typically targeted at firms who would otherwise face difficulties getting credit. This means that these firms are likely to have little credit availability (from elsewhere) and may be performing badly on outcomes such as sales, employment and credit rating. As a result of this selection, if we compare differences in outcomes for firms who receive guarantees to those who do not, these differences may not reflect the impact of the programme. Instead, they may simply reflect differences in the types of firms who receive support.
What did the evaluation do?
The study created a control group of firms who did not receive support, but who were similar to ECG firms based on observable characteristics (such as sales, credit score, firm age, and other financial variables) that affect the likelihood of receiving support. The technique the authors use to do this is called ‘propensity score matching’. The study then examined the change in firm outcomes such as credit availability, sales or employment for ECG firms to the change seen for the matched control group who did not receive support. Since this type of comparison involves two changes (or differences) it is known as a ‘difference-in-difference’.
Next comes numbers from a calculation. The article continues afterwards.
## Relaxed crystal structures (computed, machine-learned potential, ±5 kJ/mol per atom)

CeAgPb
Space group P-3m1 (No. 164), 6 atoms in the conventional cell
Cell: a = 4.919 Å, c = 7.663 Å
Ce ×2; neighbours 6 Pb at 3.27–3.86 Å, 6 Ag at 3.29–3.35 Å, 8 Ce at 3.43–4.92 Å
Ag ×2; neighbours 3 Ag at 2.84 Å, 1 Pb at 3.27 Å, 6 Ce at 3.29–3.35 Å
Pb ×2; neighbours 3 Pb at 3.01 Å, 6 Ce at 3.27–3.86 Å, 1 Ag at 3.27 Å
Volume 80.3 Å³ per formula unit, formation energy -89 kJ/mol
Same arrangement of atoms: NdAgPb, DyAgPb, PrCdIn, NdAgSn

Ti3In
Space group P6_3/mmc (No. 194), 8 atoms in the conventional cell
Cell: a = 5.897 Å, c = 4.772 Å
Ti ×6; neighbours 8 Ti at 2.93–2.96 Å, 4 In at 2.94 Å
In ×2; neighbours 12 Ti at 2.94 Å
Volume 71.9 Å³ per formula unit, formation energy -78 kJ/mol
Same arrangement of atoms: SmTm3, Sc3Ga, Eu3Tm, Sr3Tb

* * *

## Relaxed crystal structure (±0.7 kcal/mol per atom)

### Li8CoO4F2
Space group P-1 (No. 2), 30 atoms in the conventional cell
Cell: a = 5.372 Å, b = 5.389 Å, c = 10.592 Å, α = 77.13 °, β = 75.47 °, γ = 61.43 °
Li ×2; neighbours 3 O at 1.86–2.06 Å, 1 F at 1.87 Å
Li ×2; neighbours 1 F at 1.90 Å, 3 O at 1.91–1.98 Å
Li ×2; neighbours 3 O at 1.89–2.00 Å, 1 F at 1.91 Å
Li ×2; neighbours 3 O at 1.93–1.99 Å, 1 F at 2.32 Å
Li ×2; neighbours 4 O at 1.93–2.30 Å
Li ×2; neighbours 2 F at 1.81–2.02 Å, 2 O at 1.84 Å
Li ×2; neighbours 2 O at 1.85–1.88 Å, 2 F at 1.91–1.96 Å
Li ×2; neighbours 3 O at 1.91–1.98 Å, 1 F at 1.92 Å
Co ×1; neighbours 4 O at 2.09–2.12 Å, 2 F at 2.26 Å
Co ×1; neighbours 4 O at 2.02–2.14 Å, 2 F at 2.39 Å
O ×2; neighbours 6 Li at 1.85–2.14 Å, 1 Co at 2.09 Å
O ×2; neighbours 6 Li at 1.84–2.30 Å, 1 Co at 2.12 Å
O ×2; neighbours 6 Li at 1.88–2.00 Å, 1 Co at 2.14 Å
O ×2; neighbours 5 Li at 1.85–1.98 Å, 1 Co at 2.02 Å
F ×2; neighbours 4 Li at 1.81–1.96 Å, 1 Co at 2.26 Å
F ×2; neighbours 5 Li at 1.87–2.32 Å, 1 Co at 2.39 Å
Volume 129.4 Å³ per formula unit, formation energy -758 kcal/mol


Relaxed crystal structures (computed, ±0.7 kcal/mol per atom)

### Ba2NdIrO6
Space group Fm-3m (No. 225), 40 atoms in the conventional cell
Cell: a = 8.447 Å
Ba ×8 at 0.2500 0.2500 0.2500; neighbours 12 O at 2.99 Å
Nd ×4 at 0.5000 0.0000 0.0000; neighbours 6 O at 2.26 Å
Ir ×4 at 0.0000 0.0000 0.0000; neighbours 6 O at 1.96 Å
O ×24 at 0.0000 0.0000 0.2319; neighbours 1 Ir at 1.96 Å, 1 Nd at 2.26 Å, 4 Ba at 2.99 Å
Volume 150.7 Å³ per formula unit, formation energy -595 kcal/mol

### Ba3NdIrRuO9
Space group P6_3mc (No. 186), 30 atoms in the conventional cell
Cell: a = 5.900 Å, c = 14.720 Å
Ba ×2 at 0.6667 0.3333 0.9032; neighbours 12 O at 2.87–3.17 Å
Ba ×2 at 0.3333 0.6667 0.1017; neighbours 12 O at 2.84–3.27 Å
Ba ×2 at 0.0000 0.0000 0.2498; neighbours 12 O at 2.95–2.98 Å
Nd ×2 at 0.0000 0.0000 0.0010; neighbours 6 O at 2.23–2.28 Å
Ir ×2 at 0.6667 0.3333 0.1662; neighbours 6 O at 1.95–2.04 Å, 1 Ru at 2.48 Å
Ru ×2 at 0.3333 0.6667 0.8346; neighbours 6 O at 1.91–2.02 Å, 1 Ir at 2.48 Å
O ×6 at 0.8220 0.6439 0.4072; neighbours 1 Ru at 1.91 Å, 1 Nd at 2.28 Å, 4 Ba at 2.95–3.27 Å
O ×6 at 0.1775 0.3551 0.5893; neighbours 1 Ir at 1.95 Å, 1 Nd at 2.23 Å, 4 Ba at 2.96–3.17 Å
O ×6 at 0.5092 0.0184 0.2513; neighbours 1 Ru at 2.02 Å, 1 Ir at 2.04 Å, 4 Ba at 2.84–2.95 Å
Volume 221.9 Å³ per formula unit, formation energy -826 kcal/mol

* * *

Relaxed crystal structures (±0.03 eV/atom)

Ba2Ir3O9
Space group I23 (No. 197), 56 atoms in the conventional cell
Cell: a = 9.393 Å
Ba ×8 at 0.6875 0.3125 0.3125
Ir ×12 at 0.0000 0.6566 0.5000
How good was the evaluation?
According to our scoring guide, matching combined with difference-in-differences receives a maximum of 3 (out of 5) on the Maryland Scientific Methods Scale (Maryland SMS). This is because it does well to control for observable differences (e.g. sales) between supported and non-supported firms, but is unable to control for unobservable differences (e.g. if supported firms have a poor business strategy or management style). Since this paper uses a wide range of variables in its matching and since the difference-in-difference is based on a clear treatment date (2008) we score this study 3 on the SMS.
What did the evaluation find?
The effects of the ECG programme depend on whether or not the firm gets the loan from its ‘main bank’. In the Japanese system, a main bank involves a ‘relationship lender’ that monitors the firm’s performance and may intervene to rescue a firm from financial distress. The study finds that if ECG loans are extended by a non-main bank, then credit availability does increase but the firm’s performance remains unchanged compared with the matched control firms who did not receive an ECG. More disappointing still, if the firm goes to a main bank, then any ECG loans are offset by reductions in non-ECG lending by the same bank. Furthermore, the firm performs worse on ex-post outcomes such as sales and employment.
What can we learn from this?
The study looks at the short-term effects of the policy, a year after implementation. However, since policies of this kind are partly designed to have an immediate impact, we can still take some useful lessons from the evaluation. The study shows that if relationship lenders are involved, the policy may be ineffective in increasing credit availability, even in the short term. This suggests relationship lenders use their informational advantage to transfer credit risk of lending to weaker firms off their balance sheets and on to the programme. Furthermore, even where the policy is successful in increasing credit available to small firms, this does not necessarily lead to improvements in firm performance. This could be due to the fact that there is more incentive for firms to pay back non-guaranteed loans. That said, there may be performance benefits which materialise for firms beyond the 12-month period reminding us of the importance of evaluating the long term impact of programmes.
Pasted in at this point: calculated results
# Mixtures of solids and their lowest-energy products at 0 K (calculated, machine-learned potential)

Er2Te3 + Hg: no products of lower energy found

Pr2Te3 + BeTe: no products of lower energy found

TbBr3 + TlBr3: no products of lower energy found


Er2Te3 + 3 Sr ⟶ 2 Er + 3 SrTe
Formation energies (kJ/mol): Er2Te3 -796; Sr 0; Er 0; SrTe -390.
ΔE = 2×(0) + 3×(-390) − 1×(-796) − 3×(0) = -374 ± 30 kJ/mol

In2Te3 + 2 Y ⟶ 2 In + Y2Te3
Formation energies (kJ/mol): In2Te3 -190; Y 0; In 0; Y2Te3 -812.
ΔE = 2×(0) + 1×(-812) − 1×(-190) − 2×(0) = -622 ± 30 kJ/mol

2 PCl3 + 3 Ir ⟶ 2 IrCl3 + IrP2
Formation energies (kJ/mol): PCl3 -319.3; Ir 0.0; IrCl3 -256.9; IrP2 -219.6.
ΔE = 2×(-256.9) + 1×(-219.6) − 2×(-319.3) − 3×(0.0) ≈ -95 ± 20 kJ/mol

PbSe + Rh2Se3: no products of lower energy found

PbF2 + SnF2 ⟶ PbSnF4
Formation energies (kJ/mol): PbF2 -672; SnF2 -682; PbSnF4 -1361.
ΔE = 1×(-1361) − 1×(-672) − 1×(-682) = -7 ± 4 kJ/mol

NbI5 + HoI3: no products of lower energy found

Hf3N4 + Be3N2: no products of lower energy found

WCl4 + 4 K ⟶ W + 4 KCl
Formation energies (kJ/mol): WCl4 -467; K 0; W 0; KCl -437.
ΔE = 1×(0) + 4×(-437) − 1×(-467) − 4×(0) = -1281 ± 17 kJ/mol


# ErCuTe2 polymorphs (±3 kJ/mol)

A) P-3m1, 101.4 Å³ per formula unit, relative energy 19.7 kJ/mol
   Er: 6 Te at 3.02 Å, 2 Cu at 3.32 Å, 6 Er at 4.20 Å
   Cu: 6 Te at 2.86 Å, 2 Er at 3.32 Å
   Te: 3 Cu at 2.86 Å, 3 Er at 3.02 Å
B) P3m1, 110.0 Å³ per formula unit, relative energy 0.0 kJ/mol
   Er: 6 Te at 2.99–3.09 Å, 3 Cu at 3.59 Å, 6 Er at 4.31 Å
   Cu: 4 Te at 2.60 Å, 3 Er at 3.59 Å
   Te: 1 Cu at 2.60 Å, 3 Er at 2.99 Å
   Te: 3 Cu at 2.60 Å, 3 Er at 3.09 Å


# ErCu3Te3 polymorphs (±7 meV/atom)

1) R-3, 162.5 Å³ per formula unit, relative energy 23 meV/atom; a = 7.368 Å, c = 20.736 Å
   Er (0.667, 0.333, 0.497): 6 Te at 3.01 Å, 6 Cu at 3.45–3.62 Å, 3 Er at 4.25 Å
   Cu (0.648, 0.012, 0.373): 4 Te at 2.59–2.71 Å, 3 Cu at 2.84–3.24 Å, 2 Er at 3.45–3.62 Å
   Te (0.686, 0.005, 0.580): 4 Cu at 2.59–2.71 Å, 2 Er at 3.01 Å

2) Pnnm, 164.7 Å³ per formula unit, relative energy 0 meV/atom; a = 6.847 Å, b = 7.599 Å, c = 12.665 Å
   Er (0.000, 0.500, 0.835): 6 Cu at 2.94–3.46 Å, 6 Te at 3.01–3.05 Å, 1 Er at 4.17 Å
   Cu (0.125, 0.869, 0.827): 4 Te at 2.57–2.70 Å, 1 Cu at 2.62 Å, 2 Er at 2.94–3.44 Å
   Cu (0.376, 0.369, 0.000): 4 Te at 2.62–2.65 Å, 1 Cu at 2.62 Å, 2 Er at 3.46 Å
   Te (0.764, 0.316, 0.337): 4 Cu at 2.57–2.70 Å, 2 Er at 3.01–3.05 Å
   Te (0.756, 0.306, 0.000): 4 Cu at 2.63–2.69 Å, 2 Er at 3.05 Å

-----

Lowest-energy products of mixtures of solids, 0 K (computed)

3 ReS2 + 4 Sc ⟶ 3 Re + 2 Sc2S3
Formation energies (eV): ReS2 -1.840; Sc 0.000; Re 0.000; Sc2S3 -11.074.
ΔE = 3×(0.000) + 2×(-11.074) − 3×(-1.840) − 4×(0.000) ≈ -16.63 ± 0.4 eV

ThF4 + Zr: no products of lower energy found

AgCl + ZnCl2: no products of lower energy found

ScF3 + CdF2: no products of lower energy found

---

Dy2S3 + BeS: no products of lower energy found
UF6 + Ti ⟶ TiF3 + UF3   -6.82 ± 0.16 eV

---

EuSe + Mg: no products of lower energy found
Cs2S + Pm -> 2 Cs + PmS   -24 ± 3 kcal/mol
CeF4 + ScF3: no products of lower energy found
GdCl3 + YCl3: no products of lower energy found
CeF4 + K -> KCeF4   -96 ± 3 kcal/mol
HfO2 + Li2O -> Li2HfO3   -14 ± 2 kcal/mol

---

US3 + 2 Gd -> 2 GdS + US   -7.04 ± 0.5 eV
CeN + TbN: no products of lower energy found
Ho2Te3 + Al: no products of lower energy found
PmI3 + PI3: no products of lower energy found

---

MnCl2 + Pb: no products of lower energy found
Back to the page.
Ono, A., Uesugi, I., & Yasuda, Y. (2013). Are lending relationships beneficial or harmful for public credit guarantees? Evidence from Japan’s Emergency Credit Guarantee Program. Journal of Financial Stability, 9(2), 151-167. [Study 565 from our Access to Finance review, available here]